'''
## Crystal structures (computed, ±0.03 eV/atom)

### Tl2SiF6
Space group Fm-3m (No. 225), 36 atoms in the conventional cell
Cell: a = 8.423 Å
Tl ×8 at 0.2500 0.2500 0.7500; neighbours 12 F at 3.01 Å
Si ×4 at 0.5000 0.5000 0.0000; neighbours 6 F at 1.69 Å
F ×24 at 0.0000 0.7995 0.0000; neighbours 1 Si at 1.69 Å, 4 Tl at 3.01 Å
Volume 149.4 Å³ per formula unit, formation energy −2.805 eV/atom
Same arrangement of atoms: Rb2PtH6, Cs2CoF6, Rb2GeF6, Cs2GeF6

### SmF3
Space group Pnma (No. 62), 16 atoms in the conventional cell
Cell: a = 6.635 Å, b = 7.020 Å, c = 4.375 Å
Sm ×4 at 0.1335 0.7500 0.9368; neighbours 9 F at 2.35–2.46 Å
F ×4 at 0.4813 0.7500 0.0761; neighbours 3 Sm at 2.36–2.46 Å
F ×8 at 0.6648 0.0657 0.3931; neighbours 3 Sm at 2.35–2.37 Å
Volume 50.9 Å³ per formula unit, formation energy −4.386 eV/atom

### Sm2F
Space group Cm (No. 8), 30 atoms in the conventional cell
Cell: a = 29.383 Å, b = 4.111 Å, c = 8.179 Å, β = 97.96 °
Sm ×2 at 0.5008 0.5000 0.0003; neighbours 2 F at 2.47 Å
Sm ×2 at 0.5967 0.0000 0.7932; neighbours 3 F at 2.48 Å
Sm ×2 at 0.6964 0.5000 0.5997; neighbours 2 F at 2.48 Å
Sm ×2 at 0.8002 0.0000 0.9010; neighbours 2 F at 2.47 Å
Sm ×2 at 0.7999 0.0000 0.3996; neighbours 2 F at 2.47 Å
Sm ×2 at 0.8954 0.5000 0.6977; neighbours 2 F at 2.48 Å
Sm ×2 at 0.9051 0.5000 0.2021; neighbours 2 F at 2.48 Å
Sm ×2 at 1.0000 0.0000 0.5004; neighbours 2 F at 2.47 Å
Sm ×2 at 0.6023 0.0000 0.3014; neighbours 1 F at 2.48 Å
Sm ×2 at 0.7040 0.5000 0.1024; neighbours 2 F at 2.49 Å
F ×2 at 0.8476 0.0000 0.6736; neighbours 4 Sm at 2.47 Å
F ×2 at 0.9529 0.0000 0.2260; neighbours 4 Sm at 2.47 Å
F ×2 at 0.5485 0.5000 0.7736; neighbours 4 Sm at 2.48 Å
F ×2 at 0.6485 0.0000 0.5784; neighbours 4 Sm at 2.48 Å
F ×2 at 0.7520 0.0000 0.1257; neighbours 4 Sm at 2.47–2.49 Å
Volume 97.9 Å³ per formula unit, formation energy −1.778 eV/atom

### SmF3
Space group P3c1 (No. 158), 24 atoms in the conventional cell
Cell: a = 6.906 Å, c = 7.074 Å
Sm ×6 at 0.3416 0.0073 0.2281; neighbours 11 F at 2.31–3.00 Å
F ×2 at 0.6667 0.3333 0.6557; neighbours 3 Sm at 2.31 Å
F ×2 at 0.0000 0.0000 0.2705; neighbours 3 Sm at 2.35 Å
F ×2 at 0.3333 0.6667 0.7737; neighbours 3 Sm at 2.35 Å
F ×6 at 0.9415 0.3321 0.8973; neighbours 4 Sm at 2.37–3.00 Å
F ×6 at 0.0473 0.3343 0.5572; neighbours 4 Sm at 2.36–2.75 Å
Volume 48.7 Å³ per formula unit, formation energy −4.380 eV/atom
Same arrangement of atoms: NdF3

### SnF4
Space group C2/c (No. 15), 20 atoms in the conventional cell
Cell: a = 9.985 Å, b = 5.603 Å, c = 5.150 Å, β = 112.12 °
Sn ×4 at 0.5000 0.3151 0.7500; neighbours 6 F at 1.88–2.07 Å
F ×8 at 0.3695 0.1068 0.4907; neighbours 1 Sn at 1.88 Å
F ×8 at 0.6076 0.5978 0.0017; neighbours 2 Sn at 2.02–2.07 Å
Volume 66.7 Å³ per formula unit, formation energy −2.515 eV/atom

### SnF3
Space group Fm-3m (No. 225), 32 atoms in the conventional cell
Cell: a = 8.676 Å
Sn ×4 at 0.5000 0.0000 0.0000; neighbours 6 F at 1.96 Å
Sn ×4 at 0.0000 0.5000 0.5000; neighbours 6 F at 2.38 Å
F ×24 at 0.0000 0.7257 0.0000; neighbours 2 Sn at 1.96–2.38 Å
Volume 81.6 Å³ per formula unit, formation energy −2.532 eV/atom


Relaxed crystal structures (computed, from a machine-learned potential, ±1.2 kcal/mol per atom)

Na2MoO6
Space group Pbca (No. 61), 72 atoms in the conventional cell
Cell: a = 8.535 Å, b = 10.112 Å, c = 14.333 Å
Na ×8 at 0.6745 0.5167 0.0588; neighbours 6 O at 2.27–2.87 Å
Na ×8 at 0.8044 0.4001 0.8768; neighbours 5 O at 2.30–2.75 Å
'''

Keep only the lines above with "cell".

Space group Fm-3m (No. 225), 36 atoms in the conventional cell
Space group Pnma (No. 62), 16 atoms in the conventional cell
Space group Cm (No. 8), 30 atoms in the conventional cell
Space group P3c1 (No. 158), 24 atoms in the conventional cell
Space group C2/c (No. 15), 20 atoms in the conventional cell
Space group Fm-3m (No. 225), 32 atoms in the conventional cell
Space group Pbca (No. 61), 72 atoms in the conventional cell